Issue - meetings

Warehouse Buildings Adjacent To S J Dixon And Son Limited

Meeting: 17/11/2020 - Planning Committee (Item 6)

6 20/00832/FUL - Warehouse Buildings Adjacent to S J Dixon And Son Limited pdf icon PDF 490 KB

[To consider the planning application]




The Committee considered a report regarding 20/00832/FUL - Demolition of existing warehouse buildings and construction of Costa Coffee Drive-Through (use class A1 / A3) and retail unit (use class A1) with associated parking, access and landscaping.


Vijay Kaul, Senior Planning Officer, reported the following updates since the agenda had been published:

  1. An email had been received by the Applicant from Councillor Zee Russell, Ward Member for Ettingshall, stating that she supported the scheme, however it may be worthwhile asking Historical England and the Conservation Team what measures they required in order to meet their approval.
  2. The Applicant had revised the opening hours to start at 6.00am, with closing time of 8.00pm for Greggs and 10.00pm for Costa. Environmental Health still advised later opening of 7.00am and noise barrier.
  3. A full application and Listed Building Consent had now been submitted for the Royal Hospital site.


Mr Tim Dixon addressed the Committee and spoke in support of the application.


The Senior Planning Officer responded to the statements made and

advised that:

-- simulation data --
=====
Computed effects of one substituent (gas phase, 298.15 K, ±0.6 kcal/mol)

Bond dissociation enthalpy

substituent	molecule	product	bond dissociation enthalpy (kcal/mol)
carboxy	NC(C(=O)O)C(=O)OCC(F)(F)F	NC(C([O])=O)C(=O)O + [CH2]C(F)(F)F	89.0
trifluoromethyl	NC(C(=O)OCC(F)(F)F)C(F)(F)F	NC(C([O])=O)C(F)(F)F + [CH2]C(F)(F)F	89.1
methoxy	COC(N)C(=O)OCC(F)(F)F	COC(N)C([O])=O + [CH2]C(F)(F)F	88.4
fluoro	NC(F)C(=O)OCC(F)(F)F	NC(F)C([O])=O + [CH2]C(F)(F)F	89.7
carbamoyl	NC(=O)C(N)C(=O)OCC(F)(F)F	NC(=O)C(N)C([O])=O + [CH2]C(F)(F)F	88.9
phenyl	NC(C(=O)OCC(F)(F)F)c1ccccc1	NC(C([O])=O)c1ccccc1 + [CH2]C(F)(F)F	88.0
chloro	NC(Cl)C(=O)OCC(F)(F)F	NC(Cl)C([O])=O + [CH2]C(F)(F)F	90.3
nitro	NC(C(=O)OCC(F)(F)F)[N+](=O)[O-]	NC(C([O])=O)[N+](=O)[O-] + [CH2]C(F)(F)F	90.2

substituent	molecule	product	bond dissociation enthalpy (kcal/mol)
cyano	N#Cc1cc2cccc(-c3ccccc3)c2[nH]1	N#Cc1cc2c[c]cc(-c3ccccc3)c2[nH]1 + [H]	113.3
carboxy	O=C(O)c1cc2cccc(-c3ccccc3)c2[nH]1	O=C(O)c1cc2c[c]cc(-c3ccccc3)c2[nH]1 + [H]	113.1
formyl	O=Cc1cc2cccc(-c3ccccc3)c2[nH]1	O=Cc1cc2c[c]cc(-c3ccccc3)c2[nH]1 + [H]	113.2
chloro	Clc1cc2cccc(-c3ccccc3)c2[nH]1	Clc1cc2c[c]cc(-c3ccccc3)c2[nH]1 + [H]	113.1
mercapto	Sc1cc2cccc(-c3ccccc3)c2[nH]1	Sc1cc2c[c]cc(-c3ccccc3)c2[nH]1 + [H]	113.1
cyclopropyl	c1ccc(-c2cccc3cc(C4CC4)[nH]c23)cc1	[c]1cc(-c2ccccc2)c2[nH]c(C3CC3)cc2c1 + [H]	112.9
fluoro	Fc1cc2cccc(-c3ccccc3)c2[nH]1	Fc1cc2c[c]cc(-c3ccccc3)c2[nH]1 + [H]	113.0
methoxy	COc1cc2cccc(-c3ccccc3)c2[nH]1	COc1cc2c[c]cc(-c3ccccc3)c2[nH]1 + [H]	112.9

Hydration of the carbonyl group with O

substituent	molecule	product	reaction enthalpy (kcal/mol)
methoxy	COC(CC=O)CCO	COC(CCO)CC(O)O	-9.2
dimethylphosphino	CP(C)C(CC=O)CCO	CP(C)C(CCO)CC(O)O	-6.5
aminomethyl	NCC(CC=O)CCO	NCC(CCO)CC(O)O	-5.6
trifluoromethoxy	O=CCC(CCO)OC(F)(F)F	OCCC(CC(O)O)OC(F)(F)F	-6.8
H	O=CCCCCO	OCCCCC(O)O	-6.6
cyclobutyl	O=CCC(CCO)C1CCC1	OCCC(CC(O)O)C1CCC1	-6.9
methyl	CC(CC=O)CCO	CC(CCO)CC(O)O	-4.3
dihydroxyboryl	O=CCC(CCO)B(O)O	OCCC(CC(O)O)B(O)O	-5.5
=====

  1. The statutory test for assessing applications that affected the setting of Listed Buildings, Conservation Areas and the Development Plan Policy were set out in the report.
  2. Historic England, who are the Government’s expert adviser on England’s Heritage and have a statutory role in the planning system had stated that the development would cause harm and that the harm was unjustified.
  3. Objections had also been raised by the Victorian Society, the Ancient Monuments Society and All Saints Action Network (ASAN).
  4. The Local Planning Authority (LPA) had robustly assessed the design and heritage impact of the development.
  5. The proposal would result in harm to the character and appearance of the Cleveland Road Conservation Area, and harm to the setting of the Listed Buildings.


A Member of the Committee welcomed the development however most felt that the proposals were unacceptable.


Councillor Muston moved the recommendations and Councillor Page seconded the recommendations.



That planning application 20/00832/FUL be refused on the following ground:

  1. The proposal involves the demolition of warehouse buildings which contribute to the significance, character and appearance of Cleveland Road Conservation Area through their layout, scale, form and materials. The proposed scheme fails to make a positive contribution to local character and distinctiveness, as it involves a typical drive through, single storey built form within an area of surface car parking which does not reflect the pattern of built form, design quality or scale of development that would be required to complement the existing context, or the emerging regeneration of the Royal Hospital development area. The proposal would result in harm to the character and appearance of the Cleveland Road Conservation Area, and harm to the setting of the Grade II Listed Royal Hospital and Locally Listed Dixons Building. The proposal conflicts with saved Unitary Development Plan Policies HE1, HE4, HE5, HE6, HE17, HE19, D4, D5, D6, D7, D8, D9, Black Country Core Strategy Policies CSP4, ENV2 and ENV3, City Centre Area Action Plan Policies CC8 and CC9, and relevant policies contained within  ...  view the full minutes text for item 6